Section 3: Dust Source Regions & Section 4: Dust Climatology ADD INFO FROM CARLOS’ SECTION? All gfx speced and done Resolve final issues in yellow [are a number] Section 3: Dust Source Regions Page 1: Identifying Dust-Prone Regions Page 2: World’s Major Dust Source Regions Page 3: Characteristics of Dust-Prone Areas Page 4: Inter-annual Variations in Dust Source Regions Page 5: Identifying Dust Source Regions Page 6: Source Regions from DEP Page 1: Identifying Dust-Prone Regions Dust storms can only form if there’s an appropriate source region. In this section, we’ll look at where these regions are located and the key factors that make them prone to dust storms. Eight land covers are thought to produce dust: low sparse grassland in Mongolia; bare desert equatorward of 60 degrees latitude; sand desert; semi-desert shrubs equatorward of 60 degrees latitude; semi-desert sage; polar and alpine desert; salt playas/sabkhas; and sparse dunes and ridges. When these land cover types are combined with wetness values, we get a bulk measure of erodibility. The map shows how the world's deserts dominate the resulting pattern. dust_land_cover.gif 30207 Identifying dust-prone regions based on land cover characteristics can be refined by incorporating satellite data. The Total Ozone Mapping Spectrometer Aerosol Index (TOMS AI) plot provides a near-real-time measurement of aerosols in the atmosphere. This plot bases the dust productivity of the earth surface on the observed frequency of high aerosol values and results in a much more refined view of global dust source regions than the land cover type database seen previously. Clearly, the majority of the world’s dust storms arise in relatively few areas. In particular, these include the Sahara, Middle East, Southwest Asia (notably Iran, Pakistan, and India??), China, Mongolia, southwestern North America, west coast of South America, and Australian interior. Source Regions 10 May 2011 1 toms_dust.gif 30208 Desertification is on the increase due to various factors. For example, some believe that poor management of the Earth’s dry lands is changing global and local climates and increasing dust storms from desert margins. Page 2: World’s Major Dust Source Regions Let’s take a closer look at the world’s major dust source regions. Click each label [or tab??] for a brief description. Labels/Tabs: North American, Thar, Turkestan, Iranian, Patagonian, Kalahari, Namib, Arabian, Antarctica, Sahara, East Asia, Atacama major_deserts.jpg 29578 NORTH AMERICAN DESERT: The North American Desert includes all of the deserts on the continent, and stretches down the western side of the North American continent from southern Oregon and Idaho to northern Mexico. The individual deserts vary based on differences in latitude, elevation, climate, topography, vegetation, and soil. The four primary deserts are the cold Great Basin Desert and the warm Sonoran, Mojave, and Chihuahuan deserts. THAR DESERT: This desert, also known as the Great Indian Desert, is a large, arid region that forms a natural boundary along the border of India and Pakistan. TURKESTAN DESERT: This desert is in Turkmenistan, south of the Aral Sea. IRANIAN DESERT: Iran’s arid interior plateau contains the Kavir and Lut deserts, which are some of the most hot Source Regions 10 May 2011 2 and arid areas in the world. The Kavir Desert is a great salt desert whose crust results from little to no precipitation and intense surface evaporation. PATAGONIAN DESERT: This is the largest desert in South America and the seventh largest in the world. It covers 673,000 square kilometers and is located primarily in Argentina, with small portions in Chile. AUSTRALIA DESERTS: Thirty eight percent of Australia is desert, with most of it in the central and northwestern parts. The largest deserts include the Great Victoria Desert, Great Sandy Desert, Tanami Desert, and Simpson Desert. KALAHARI DESERT: The Kalahari is a large arid to semi-arid sandy area that covers most of Botswana and parts of Namibia, Angola, Zambia, and South Africa. August is the height of the dry season, when scorching sun and little to no precipitation parches the vegetation, and winds excite dust storms. NAMIB DESERT: This desert covers Namibia and southwest Angola, and is caused by the descent of dry air from the Hadley Cell, which is cooled by the cold Benguela current along the coast. The area gets less than 10 mm of rain a year and is almost completely barren. ARABIAN DESERT: This huge desert occupies most of the Arabian Peninsula, stretching from Yemen to the Persian Gulf and Oman to Jordan and Iraq. ANTARCTICA: Antarctica is the world’s largest desert due to very low precipitation rates (200 mm/yr along the coast, far less inland). SAHARA: The Sahara is the world’s largest hot desert and covers most of Northern Africa. The Bodélé depression in northern Chad is actually the world's dustiest spot. Dust clouds from the Sahara can travel long distances, drifting to the Caribbean in summer, the Amazon in winter, and Europe during many months of the year. EAST ASIA: Many great deserts, such as the Taklamakan and Gobi, and much semi-arid land lie in East Asia, where dust outbreaks are very common and especially severe in spring. Asian dust storms have been documented for thousands of years, helping us determine past and current climate change. ATACAMA DESERT: The Atacama Desert lies along the Pacific Coast west of the Andes Mountains and covers 105,000 km of land in Northern Chile. The desert is the one of the driest in the world due to the rain shadow on the leeward side of the Chilean Coast Range and a coastal inversion layer created by the cold offshore Humboldt Current. Page 3: Characteristics of Dust-Prone Areas Several factors make an area prone to dust storms, including soil type, topography, and climate. Soil type Even in bare desert, sandy areas generally do not generate dust storms. It’s the areas with silt- and clay-rich soils that are responsible for the majority of dust storms. These fine-grained soils are found in areas with dry lake beds and river flood plain deposits. As the map shows, these areas are common in the Middle East. Source Regions 10 May 2011 3 mideast_soils.gif 30216 Topography Low-lying regions are particularly prone to dust storm generation because prevailing winds are unimpeded by higher terrain. We see this in the low-lying regions of the eastern Arabian Peninsula, southern Syria, and western Iraq. map_middle_east_terrain.jpg 30215 Climate Finally, an area's potential for dust storm generation is related to its climate, that is, its precipitation patterns, prevailing wind direction and speed, and normal location of low- and high-pressure centers. These graphics show how the world’s arid desert and semi-arid climate zones correlate with the major deserts. Source Regions 10 May 2011 4 koppen_dry.jpg 30217 major_deserts.jpg 29578 Here’s the climatology for a hot, arid climate. Baghdad has a Köppen classification of BW (arid desert). Source Regions 10 May 2011 5 annual_cond_prod.gif 30218 Building a Dust Source Climatology If you’re forecasting for a new region, you can build a dust storm climatology from archived satellite imagery to establish the most prevalent source areas. This is similar to the TOMS Aerosol Index climatology discussed earlier except that it can be much more precise. For example, this sequence of images reveals that the same light-colored areas in western Afghanistan repeatedly serve as the source for dust storms. afghan_source.swf 30214 Once you know the color characteristics of source areas in a given region, you should look for other potential areas with a similar appearance. Page 4: Inter-annual Variations in Dust Source Regions Source Regions 10 May 2011 6 Periods of extended drought dry out lakes, wetlands, and otherwise productive agricultural land, often resulting in new and expanded dust sources. The opposite occurs with wet winters, when numerous storms, heavy rains, and/or above-average snowfall can flood lakes, rivers, and streams and shut off active dust sources. For example, Southwest Asia experienced an extended drought from 1998 to 2005. Then in 2005, heavy rain and melting snow led to numerous floods in southern Afghanistan. This MODIS true color image shows the Sistan Basin (one of the world’s driest basins) on 21 February 2005 before the heavy rains and snow melt. sistanBasin_trueColor_2005.jpg 30219 This false color image from 7 March 2005 shows how much the basin changed in just a few weeks. The dark blue indicates clear, deep water, the light blue mud-laden water. sistanBasin_falseColor_2005.jpg 30203 After a long, hot summer, Lake Saberi was still filled with muddy, brown water in October. This decreased the production of dust plumes and dust storms. Source Regions 10 May 2011 7 modis_trueColor_lakeSaberi_12oct2005.jpg 30204 These NRL dust enhancement product (DEP) images of Pakistan and Afghanistan on 2 May 2003 and 12 October 2005 also demonstrate the difference between a drought-ravaged basin and one that has experienced a wet period. nrlDEP_2may03_12oct05_prePostDrought_afghanPakis.jpg 30205 Page 5: Satellite Products Used to Identify Dust Source Regions Various technologies are used to identify and classify dust source regions, from ground-based observations to satellites and numerical models. Satellites alone can provide frequent and reliable local, regional, and global observations, making them critical for detecting and monitoring dust sources areas as well as the life cycle of dust storms. Satellite-derived products also play an important role in initializing and validating regional models, global transport models, and general circulation models that include dust along with other major aerosol types. For example, they help validate and constrain model simulations of the spatial and temporal distribution of dust. They also help validate the seasonal cycle and inter-annual variability of dust, especially in areas where ground-based observations have poor spatial and temporal sampling. Source Regions 10 May 2011 8 Now we’ll explore several types of satellite products used to identify dust source regions. Click each tab. When you are finished, move on to the next page. Which of the following are operational products that forecasters use? Add more operational information, including an example and info on how to get the product TABS: AI (Aerosol Index), AOD (Aerosol Optical Depth); AOT (Aerosol Optical Thickness) [include THIS ONE?], DEP (Dust Enhancement Product). Aerosol Index Tab: The Aerosol Index (AI) indicates the presence of elevated absorbing aerosols in the Earth's atmosphere, such as desert dust and biomass burning aerosols. It is derived from reflectances measured by the Total Ozone Mapping Spectrometer (TOMS) instrument on the Nimbus-7 and Earth Probe [is the EP another satellite?) satellites, and the OMI instrument on the Aura satellite. Note that OMI replaced TOMS at 354 and 388 nm. [need that?] In addition to identifying dust-prone areas, the aerosol index is also used to monitor the spatial extent and interannual variability of dust. TOM’s data was the first [OR: among the first?] to reveal the coverage and transport of aerosols around the globe. For example, they showed how dust originating in the Gobi desert was transported across the Pacific into the western United States. Aerosol Optical Depth Tab: Aerosol optical depth or AOD is another commonly used satellite-based aerosol product. AOD is the degree to which aerosols prevent the transmission of light, and is a measure of the integrated columnar aerosol load [is that right?]. ORIGINAL: Aerosol optical depth or AOD is another commonly used satellite-based aerosol product. AOD is the degree to which aerosols prevent the transmission of light. More specifically, it’s a quantitative measure of the extinction of solar radiation by aerosol scattering and absorption between the point of observation and the top of the atmosphere. AOD is a measure of the integrated columnar aerosol load. IS THE FOLLOWING INFO ABOUT AOT OR AOD? IF IT’S AOT, WE NEED TO INTRODUCE IT! AOT products are made from various instruments, including: [Say something of operational interest about each product and show an example!] The MISR instrument on the Terra satellite; MISR’s multi-angle capabilities enable it to perform simultaneous retrievals of aerosol and surface properties over deserts. The instrument has a relatively narrow swath (400 km) and provides full coverage at mid latitudes in six to seven days. The MODIS instrument on the Terra and Aqua satellites; MODIS has a much wider swath (2330 km) and provides near-daily global coverage. The MODIS Deep Blue aerosol product over desert regions is currently available from both satellites as a Level-2 product with 10-km resolution. The OMI instrument on the Aura satellite, which has a 2600-km wide swath and provides global coverage on a daily basis. OMI aerosol products include an aerosol index (AI) and aerosol optical thickness (AOT). Verify that OMI provides AOT DEP Tab: The U.S. Naval Research Lab (NRL) currently identifies dust emission areas in Southwest Asia from its satellitederived Dust Enhancement Product (DEP). DEP’s 1-km resolution allows for the identification of individual plume heads that often measure 10 km or less across. The MODIS true color image and NRL DEP image show southern Afghanistan, northwestern Pakistan, and eastern Iran on 20 August 2003. By comparing the images, we see the benefit of using DEP to identify small dust plumes. The one in the white rectangle is barely visible in the true color image while it is readily apparent in the dust enhancement product in shades of pink. Source Regions 10 May 2011 9 modis_dep_20aug03.jpg 30200 The close-up view of this localized dust plume indicates that it originated from many point sources to the north and merged into a single small plume as it dispersed to the south. modis_dep_20aug03_closeUp.jpg 30206 Next part NRL maintains a high-resolution (1-km) Dust Source Database (DSD) based on the individual point sources identified in its dust enhancement products. Here we see 1-km dust sources plotted in red for the 10°X10° tile covering Iraq. Each red area identifies land that has eroded and produced a dust plume. Source Regions 10 May 2011 10 dustSources_iraq_10x10tile.jpg 30201 This next plot shows the NRL 1-km dust sources averaged on an 18-km grid where the grid erodible fraction varies from 0 (non-erodible or non-dust producing) to 1.0 (completely erodible and dust producing). Note the many dust-prone areas in eastern portions of the Arabian Peninsula and the spotty source regions in Iran and Afghanistan. coamps_dustSourceDistrib_seAsia.jpg 30202 SECTION: CLIMATOLOGY Page 1: Dust Storm Seasonality and Frequency Source Regions 10 May 2011 11 dust_seasonality.swf 30209 Climatologies tell us what happened in the past, which helps forecasters anticipate future events and improve their forecasting. Climatology provides several types of data that help with forecasting the location, seasonality, frequency, and severity of dust storms. We’ve seen how data from the TOMS Aerosol Index helps us map dust source regions. That same data can help us determine seasonal variations in dust storms. This animation shows the seasonal variability of dust storms in the dust belt that stretches from western Africa up through the Taklamakan Desert in central Asia. Note the strong seasonal dependence of dust storm frequency. For example, dust storms in this desert show a pronounced peak in May while the maximum values for West African dust storms shift northward from winter to summer. Page 2: Dust Storm Frequency and Severity gobi_month.gif 30210 Climatologies compiled by the Air Force Weather Agency Metsat Applications Branch show the monthly frequency of dust storms. Note how the number of storms in the Gobi Desert spikes in March and April and tapers off from May through July. Source Regions 10 May 2011 12 gobi_vis.gif 30212 When we categorize the dust storms by visibility, the picture becomes clearer. Not only is the highest frequency in the early spring, but the majority of severe dust storms occurs in March and April, more than the rest of the year combined. iraq_vis.gif 30211 This graph of dust storm climatology for Iraq reveals some important information. Dust storms tend to be most frequent in the summer, although severe storms can occur from spring through autumn. Page 3: Dust Storm Frequency and Precipitation If you are forecasting in a region and don't have access to information on the frequency of dust storms, you may be able to infer a climatology by examining other climatologic data such as the frequency of dust events vs. annual precipitation rates (PR). Source Regions 10 May 2011 13 baghdad_climate.gif 30213 Obviously, drier, hotter conditions favor more dust storms. Here we see a minimum for precipitation events and a maximum for temperature in central Iraq through the summer months, the dustiest time of the year. Source Regions 10 May 2011 14

Write out the line further on that has "N[N]C1CCCSCC1,N[N-]C1CCCSCC1,9.5".

+++
Electron affinities of radicals, computed (gas phase, 298.15 K, ±0.5 kcal/mol)

radical,anion,electron affinity (kcal/mol)
[NH]NC1CCCSCC1,[NH-]NC1CCCSCC1,5.3
N[N]C1CCCSCC1,N[N-]C1CCCSCC1,9.5
NNC1CC[N]C1C(=O)c1cnc(Br)o1,NNC1CC[N-]C1C(=O)c1cnc(Br)o1,44.5
NNC1CCN[C]1C(=O)c1cnc(Br)o1,NNC1CCN[C-]1C(=O)c1cnc(Br)o1,39.6
[NH]NC1CCOC1,[NH-]NC1CCOC1,6.3
N[N]C1CCOC1,N[N-]C1CCOC1,8.6
[NH]NC1CCOCC1,[NH-]NC1CCOCC1,4.8
N[N]C1CCOCC1,N[N-]C1CCOCC1,5.7
N[N]C1CCSC1NO,N[N-]C1CCSC1NO,21.7
NNC1CCSC1N[O],NNC1CCSC1N[O-],26.2
[NH]NC1CCSCC1,[NH-]NC1CCSCC1,6.2
N[N]C1CCSCC1,N[N-]C1CCSCC1,8.6
+++

N[N]C1CCCSCC1,N[N-]C1CCCSCC1,9.5